A few weeks ago, I got real in class. We were in splits, which I’m NOT good at. Getting better, putting a lot of work into it, but I’m not uber flexible in that way. Hello, hamstrings! (Yeah, sorry about that one guys.)
I generally have the same thing to say to my students when we’re hanging out here: Some people are born being able to do the splits, some people anatomically have the possibility to get all the way down to the floor with a lot of work, some people will never touch down. This time I didn’t just leave it at that. I went on to say that just because your taint isn’t on the ground doesn’t mean you’re not in splits. Yup, I said taint in yoga class, one that I was teaching. (I may or may not have proceeded to say that it’s ok if your junk doesn’t touch down. Then realized I hated the word “junk,” so I told them it wasn’t junk, it was beautiful. Then realized that could be mistaken for objectification, so I said it has value. Then I realized… nope, just stopped myself there.)
We had a big laugh at my word vomit, but I believe there was value at my not-beautiful speech. To be in splits doesn’t mean you have touch down completely flat on the ground. It’s the same concept in backbends!
If you read no further, here’s your takeaway: to be in a backbend doesn’t mean you have to touch your head with your feet or to bend over completely backwards.
Anatomy definitely comes into play with backbends. Some people have more space between their vertebrae than others. They are able to bend deeper naturally. Check out my friend Christy and I playing in wheel back in 2011. This was about three and a half years after I’d started practicing yoga, and only one and a half after practicing regularly. Do need to point out who is who? (hint: Christy has the accordion back)
At this point in time, I hadn’t yet done my teacher training. I hadn’t been introduced into much alignment yet. In this picture (one of my first rounds of yoga pics ever!) and in my practice, I kind of flung myself up into this. Though I have a hint of swayback in my low back, backbends are not naturally deep and easy for me. I should have been focusing on good alignment from the very beginning rather than trying to get as deep into the bend as I possible can. It’s likely my wheel will never look like Christy’s, but our alignment cues are the same!
Simple backbend alignment rule: no crunching the lumbar spine! The back wants to hinge a lumbar vertebra or two to “help” you get into deeper backbends. But that’s so ouch on your back! Focus on lengthening the heart away from your hips and your tailbone away from your heart. The longer you can get in your spine, the more space you’ve created, and the deeper you can bend pain free. (This definitely comes in handy when it comes to backbending in inversions. Everything is literally upside down, and gravity kind of wants to just pull my hips down and hinge my lumbar spine. If I can focus on spreading the spine between my heart and my tailbone and then go for the arc, it always feels better!)
Another great tip I’ve discovered is to make sure you stay ACTIVE, and work hard with it!
The piece is interrupted here by a table of results:
____________
## Enthalpies of isomers, calculated (isolated molecules, 298.15 K)

### C7H13F3N2O2 (±0.01 eV)

{"isomer": "OCCN1CC[C@@H](NO)[C@@H]1C(F)(F)F", "delta_h_relative_to_the_lowest_isomer_listed_ev": 0.000}
{"isomer": "OCCN1CC[C@@H](NO)[C@H]1C(F)(F)F", "delta_h_relative_to_the_lowest_isomer_listed_ev": 0.058}

### C4H9F3OSi (±0.018 eV)

{"isomer": "CCC[SiH2]OC(F)(F)F", "delta_h_relative_to_the_lowest_isomer_listed_ev": 0.000}
{"isomer": "CCCO[SiH2]C(F)(F)F", "delta_h_relative_to_the_lowest_isomer_listed_ev": 0.873}
{"isomer": "CC[SiH2]COC(F)(F)F", "delta_h_relative_to_the_lowest_isomer_listed_ev": 1.571}

### C8H13NO (±0.009 eV)

{"isomer": "C=C/C=C(\\C(C)=O)N(C)C", "delta_h_relative_to_the_lowest_isomer_listed_ev": 0.000}
{"isomer": "C=C/C=C(/C(C)=O)N(C)C", "delta_h_relative_to_the_lowest_isomer_listed_ev": 0.036}

### C7H10ClNO2 (±0.02 eV)

{"isomer": "CC(=O)O[C@@H](CC#N)CCCl", "delta_h_relative_to_the_lowest_isomer_listed_ev": 0.000}
{"isomer": "N[C@@](O)(CCCl)c1ccco1", "delta_h_relative_to_the_lowest_isomer_listed_ev": 0.788}
{"isomer": "C=C(Cl)CO/C=C\\NC(C)=O", "delta_h_relative_to_the_lowest_isomer_listed_ev": 1.332}
{"isomer": "O=[N+]([O-])[C@@H]1CCC=C[C@H]1CCl", "delta_h_relative_to_the_lowest_isomer_listed_ev": 3.056}
{"isomer": "C=C[C@@H](Cl)C[C@@H](C=C)[N+](=O)[O-]", "delta_h_relative_to_the_lowest_isomer_listed_ev": 4.003}

### C13H17ClNO4P (±0.013 eV)

{"isomer": "CN[C@@H](C)c1ccc(Cl)c([P@](C)CC(=O)O)c1C(=O)O", "delta_h_relative_to_the_lowest_isomer_listed_ev": 0.000}
{"isomer": "CN[C@@H](C)c1ccc(Cl)c([P@@](C)CC(=O)O)c1C(=O)O", "delta_h_relative_to_the_lowest_isomer_listed_ev": 0.037}

### C11H12N2O (±0.01 eV)

{"isomer": "C=C/C=C(/C(N)=O)c1ccc(N)cc1", "delta_h_relative_to_the_lowest_isomer_listed_ev": 0.000}
{"isomer": "C=C/C=C(\\C(N)=O)c1ccc(N)cc1", "delta_h_relative_to_the_lowest_isomer_listed_ev": 0.065}

### C12H17NO (±0.01 eV)

{"isomer": "C=C[C@@H](C#CC)C[C@@H](C=C)NC(C)=O", "delta_h_relative_to_the_lowest_isomer_listed_ev": 0.000}
{"isomer": "C=C[C@@H](C#CC)C[C@H](C=C)NC(C)=O", "delta_h_relative_to_the_lowest_isomer_listed_ev": 0.004}

### C10H13FO2S (±0.03 eV)

{"isomer": "C[C@@H](Cc1cccs1)OC(=O)CCF", "delta_h_relative_to_the_lowest_isomer_listed_ev": 0.000}
{"isomer": "CC(C)c1cccc(S(C)(=O)=O)c1F", "delta_h_relative_to_the_lowest_isomer_listed_ev": 0.495}

* * *

# Geometry, calculated (isolated molecules, Å, at the energy minimum)

34
C10H16F3N3O2
H -2.5688 0.9809 -2.5848
H -0.1661 -1.3046 3.2661
N -0.5748 -1.1611 2.3509
O 2.5653 2.8368 0.4099
H -1.9963 -1.2889 0.3116
C 1.4955 2.4386 -0.0093
H 0.1435 1.3277 2.7155
C 1.8621 -1.4466 -1.1938
H 1.0588 -1.9517 1.2337
H 1.7955 1.9198 2.4080
H -1.0083 -0.9423 -2.5476
N 0.5853 1.7517 0.7392
H -2.6116 -1.4709 -2.0682
H -1.1266 -1.9799 2.1353
H -0.2526 1.4484 -1.9265
H -1.3027 0.9583 0.8927
F 2.3979 -1.2529 -2.3890
C -1.2111 -1.3639 -0.4431
C -0.0432 -0.5172 0.0561
C 1.0024 1.2738 2.0499
H 2.3619 -0.1357 1.5205
C -0.4876 0.9542 0.1637
N 1.4795 -0.0954 2.0120
H 1.1629 2.6411 -1.0316
O 1.0116 -0.4491 -0.9538
C -1.0298 1.4715 -1.1634
C -2.1948 0.6052 -1.6325
H -3.0175 0.6757 -0.9153
C 0.5297 -1.0115 1.4080
C -1.7662 -0.8520 -1.7673
F 2.8721 -1.4990 -0.3106
H -1.3415 2.5093 -1.0370
H -0.9186 -2.4108 -0.5125
F 1.2942 -2.6595 -1.1868

Structure: N[C@@H]1NCN(C=O)[C@H]2CCCC[C@]12OC(F)(F)F

39
C10H20F2N4O2S
N -0.9425 -3.3489 -1.3205
H -1.2985 1.5861 2.9268
H -0.5526 2.9027 0.8025
H 0.9597 3.7918 0.8486
H -0.2673 1.6146 4.3461
C -2.0569 -0.0117 -1.9109
H -0.4816 0.3148 0.8087
____________
Like I said, I used to kind of fling up there and be done with it. Setting myself up correctly takes extra time, but it’s so necessary. Continuing to lengthen and move within the backbend is key too. Keep finding length on the inhale, deepen on the exhale.
Let’s use wheel as an example:
- Set up for bridge pose on your back. Tuck your tailbone towards your heels. That lengthening action will lift your hips off the ground. Keep reaching your heart towards your chin and pressing down into your feet. Quads stay active.
- Plant hands up by the shoulders. Point your elbows towards the back of the room. They’ll want to splay as you lift up, but keep them pointing straight back.
- Lift up to the crown of your head first. Pause. Roll your shoulders onto your back and away from your ears. Imagine squeezing a pencil between your shoulder blades. This is also sometimes referred to as “hallowing out your armpits.”
- Straighten your arms.
- Keep pressing down into the feet. That will give you lift as well as keep your quads engaged. It will also help you press your heart through your shoulders, aligning your shoulders over your wrists. Super key to find that length and quad engagement as you find a straight-legged or forearm variation.
Assists, walls, and blocks can all help finding a safe wheel pose. Never hesitate with these!

Over time, these alignment cues have helped me to safely deepen my backbends. I started really focusing on them when I wanted to work on my handstand. I naturally flip into wheel when I fall out, so I needed to make sure my wheel was strong enough and comfortable enough to support this. It’s lead to a desire to deepen my backbend for straight leg and forearm variations of wheel, go for the overhead bind in pigeon, deepen my dancer…
Kicking back out of wheel into handstand is the “F*** that’s scary!” challenge right now that I haven’t had in a while… Maybe even since I started working on handstand into wheel.
Some days I feel like I’m getting deeper and staying comfortable with it. Some days I feel like I lost months worth of work or that I’ll never get where I want to go. But just because my feet don’t touch my head in scorpion doesn’t mean that I’m not in a backbend. That’s what l I always try to remember at the end of the day.
This is what I told myself when planning for our backbend workshop at Flex and Flow! I was helping Nicci (yes, that Nicci that always requests heart openers in class) brainstorm her workshop and had the idea to have a two part workshop. Part I: on-the-floor backbends, Part II: inverted backbends. I questioned if I was qualified to lead this workshop since I don’t have the bendiest back. But I took myself back to my splits-taint conversation. Just because I can’t touch my feet to my head in scorpion or bind with both hands overhead in pigeon doesn’t mean I don’t have a backbend practice and can help others with theirs.
So come out and have all the backbend fun with Nicci and me! This coming Sunday 11am-12:30 Nicci is taking us through those on-the-floor backbends (camel, wheel, pigeon, partner playtime). Monday night 8-9:30pm, in an extended Upside Down class, we’ll work on inverted backbends with me! Sign up here to play with us, and we’ll see you there!
Remember, it’s all about how it feels in your body today! Not what you could do yesterday, not where you want to be in a year, not what the person on the mat next to you can do. It’s your practice. Happy #TransformationTuesday, sweaties!
I need to come do yoga with you gals.
HAHA, I love this, so very excited for the back to back backbend workshop with you all! The taint is real, real, giiirlll. 🙂
Love, Love, Love!!! Cannot wait to get all kinds of bendy (and hopefully a little inappropriate) with you! Woohoo! As for backbend requests — can’t stop, won’t stop, EVER!